Using what you have learned in this chapter, write a comparison or contrast essay on one of the topics below. Depending on the topic you choose, you may need to conduct research. (For more on locating and documenting sources, see Chapters 22, 23, and 24.)


  1. Compare two families that you know or are part of. Include points of comparison that reveal what is valuable and important in family life.
  2. Compare your values and priorities today with those you held when you were in high school.
  3. Compare your lifestyle today with the lifestyle you intend to follow after you graduate from college.


  1. Compare resources available through your college library with those available on the open Web.
  2. Compare two sources of information or communication as Beato does in “Amusing Ourselves to Depth.”


  1. Choose a technological change that has occurred in recent years, as Frazier does in “Dearly Disconnected,” and argue either that it is beneficial or that its drawbacks outweigh its usefulness compared with the old technology.
  2. Compare two views on a controversial issue, arguing in favor of one of them.
  3. Compare two methods of doing something (such as disciplining a child or training a pet), arguing that one method is more effective than the other.

What follows is a data listing that someone left in the piece.
+++
Ternary oxides from PbO and oxides of group 4 (computed, ±1.9 kcal/mol)

Ti: reaction TiO2 + PbO ⟶ PbTiO3; energy per formula unit of product -6 kcal/mol. Zr: reaction ZrO2 + PbO ⟶ PbZrO3; energy per formula unit of product 5 kcal/mol. Hf: reaction HfO2 + PbO ⟶ PbHfO3; energy per formula unit of product 4 kcal/mol.

* * *

Ternary oxides from PbO and oxides of group 6 (±3 kcal/mol)

Cr: reaction CrO3 + 2 PbO → Pb2CrO5; reaction energy per formula unit formed -35 kcal/mol. Mo: reaction MoO3 + 2 PbO → Pb2MoO5; reaction energy per formula unit formed -21 kcal/mol. W: reaction WO3 + 2 PbO → Pb2WO5; reaction energy per formula unit formed -14 kcal/mol.

* * *

Relaxed crystal structure (computed, from a machine-learned potential, ±0.03 eV/atom)

### AgOs2O6
Space group Ima2 (No. 46), 36 atoms in the conventional cell
Cell: a = 7.150 Å, b = 10.032 Å, c = 7.124 Å
Ag ×4 at 0.2500 0.2734 0.2140; neighbours 6 O at 2.49–2.71 Å
Os ×4 at 0.2500 0.7500 0.2583; neighbours 6 O at 1.85–1.92 Å
Os ×4 at 0.0000 0.5000 0.5039; neighbours 6 O at 1.87–1.95 Å
O ×4 at 0.2500 0.4223 0.4983; neighbours 2 Os at 1.95 Å, 2 Ag at 2.49–2.52 Å
O ×4 at 0.2500 0.8080 0.5049; neighbours 2 Os at 1.85–1.90 Å
O ×8 at 0.9351 0.1244 0.1878; neighbours 2 Os at 1.87–1.90 Å, 1 Ag at 2.71 Å
O ×8 at 0.5531 0.1238 0.8055; neighbours 2 Os at 1.92 Å, 1 Ag at 2.49 Å
Volume 127.7 Å³ per formula unit, formation energy -0.734 eV/atom


J3Os4Al12 in P6_3/mmc (No. 194): J = Ce, Pr, Nd, Sm, Tb, Dy, Ho, Er and Tm (±0.05 eV per atom)

compound: Ce3Os4Al12, Pr3Os4Al12, Nd3Os4Al12, Sm3Os4Al12, Tb3Os4Al12, Dy3Os4Al12, Ho3Os4Al12, Er3Os4Al12, Tm3Os4Al12
a (Å): 8.857, 8.863, 8.847, 8.820, 8.780, 8.769, 8.759, 8.748, 8.740
c (Å): 9.553, 9.593, 9.579, 9.544, 9.509, 9.493, 9.480, 9.472, 9.462
volume per formula unit (Å³): 324.5, 326.3, 324.6, 321.5, 317.4, 316.1, 314.9, 313.8, 313.0
J–Al distance (Å): 2.95, 2.94, 2.94, 2.93, 2.93, 2.93, 2.93, 2.93, 2.93
formation energy from the elements (eV per formula unit): -11.80, -11.33, -11.37, -11.47, -11.53, -11.55, -11.52, -11.43, -11.27


XOsB4 in Pbam (No. 55): X = Gd, Tb, Dy and Ho

| compound | a (Å) | b (Å) | c (Å) | X–B distance (Å) | formation energy from the elements (eV per formula unit) |
| --- | --- | --- | --- | --- | --- |
| GdOsB4 | 5.975 | 11.566 | 3.570 | 2.65 | -3.47 |
| TbOsB4 | 5.955 | 11.526 | 3.556 | 2.64 | -3.59 |
| DyOsB4 | 5.941 | 11.497 | 3.545 | 2.63 | -3.67 |
| HoOsB4 | 5.930 | 11.473 | 3.537 | 2.62 | -3.71 |


Relaxed crystal structures (±0.05 eV/atom)

### OsBO3
Space group P1 (No. 1), 5 atoms in the conventional cell
Cell: a = 3.280 Å, b = 4.103 Å, c = 4.336 Å, α = 65.71 °, β = 76.78 °, γ = 81.60 °
B ×1 at 0.1160 0.0817 0.0796; neighbours 3 O at 1.36–1.39 Å
Os ×1 at 0.4853 0.6236 0.7060; neighbours 6 O at 2.03–2.12 Å
O ×1 at 0.9143 0.4157 0.0276; neighbours 1 B at 1.38 Å, 2 Os at 2.05–2.11 Å
O ×1 at 0.4233 0.0816 0.7984; neighbours 1 B at 1.39 Å, 2 Os at 2.05–2.12 Å
O ×1 at 0.0611 0.7974 0.3883; neighbours 1 B at 1.36 Å, 2 Os at 2.03–2.09 Å
Volume 51.7 Å³ per formula unit, formation energy -1.333 eV/atom

---

### HoCrO4
Space group I4_122 (No. 98), 24 atoms in the conventional cell
Cell: a = 7.094 Å, c = 6.221 Å
Ho ×4 at 0.5000 0.5000 0.0000; neighbours 8 O at 2.29–2.40 Å
Cr ×4 at 0.5000 0.0000 0.7500; neighbours 4 O at 1.70 Å
O ×16 at 0.5019 0.6837 0.3245; neighbours 1 Cr at 1.70 Å, 2 Ho at 2.29–2.40 Å
Volume 78.3 Å³ per formula unit, formation energy -2.752 eV/atom

---

### YW2O9
+++


  1. Imagine that you are taking a course in photography. Write a paper comparing and contrasting the advantages of black-and-white versus color images. Your instructor is your audience.
  2. Imagine that you are working in the advertising department of a company that manufactures skateboards. Write a memo evaluating two periodicals and recommending which one the company should use to run its advertisements. Your manager is your audience.

Working Together

Form a small group of three or four students. Choose two restaurants that are familiar to all of you, and brainstorm a list of similarities and differences in the two restaurants. Then decide which restaurant you will recommend. Using this information, write a creative and entertaining thirty-second radio advertisement that will persuade listeners to choose Restaurant A over Restaurant B. Choose a member of your group to present the ad to the class.

Synthesizing Ideas

Attitudes Toward Work

Both “Speaking Quiché in the Heart of Dixie” and “Defining a Doctor, with a Tear, a Shrug, and a Schedule” explore attitudes toward work.

Analyzing the Readings

  1. What different attitudes toward work do the readings present?
  2. Watch a television program, and then write a journal entry analyzing the attitudes toward work that the characters exhibit. How closely do the characters’ attitudes match the attitudes presented in either reading?

Essay Idea

Write an essay explaining your attitude toward work and comparing or contrasting it to the attitude presented in either of the readings.